Motivated by our commitment to thrive and prosper as a research-intensive university, we are excited to announce Mason’s second competition for trans-disciplinary centers for advanced study that promise to distinguish Mason discovery (i.e., research, scholarship and creative work), both nationally and/or internationally, and inform and enrich Mason education and translation programs for the foreseeable future. These centers are motivated by compelling long-term (5-10 year) visions, and build upon the creative insights and complementary expertise of multi-departmental or multi-unit faculty teams and, where appropriate, their external partners. Each center for advanced study is eligible to receive annual base funding of up to $125,000 for 5 years, renewable for an additional five years, and will receive this support contingent upon satisfactory annual performance reviews. It is anticipated that no more than five centers for advanced study will be supported at any one time, and that one or two centers will be established in each competition.
Mason centers for advanced study are exemplars of the promising trans-disciplinary discovery programs underway within the institution. Following the first competition in 2017-2018, two centers were funded, The Center for Adaptive Systems for Brain-Body Interactions (CASBBI) and the Quantum Materials Center (QMC).
Proposals for the second competition for centers for advanced study should be sent as attachments to no later than 5 p.m. on January 31, 2019. The proposal requirements and the review process to be used to identify the most promising proposal(s) are described below. Please note that a faculty member may participate as a member of the proposing team in no more than 2 proposals in this competition.
Proposal Requirements
As defined below, each proposal should be no more than 16 pages in length with ½ inch margins and a font size of no less than 12 point. The proposal should include the following sections:
• Summary. (about 1 page) Provide the title of the center, its motivating vision and corresponding goals, and the names and affiliations of the proposing team members. Proposing team members may include both Mason faculty and individuals from other partner organizations (if any).
Pasted in at this point: calculated results
Fish cut from diamond, C33H40, heated, 1.5 ps at each temperature, computed

| temperature (K) | bonds left from before heating | pieces | outcome |
| --- | --- | --- | --- |
| 300 | 100% | 1 | holds its shape |
| 700 | 100% | 1 | holds its shape |
| 1100 | 100% | 1 | holds its shape |
| 1600 | 100% | 1 | holds its shape |
| 2200 | 100% | 1 | holds its shape |

* * *

Deprotonation enthalpies of N#CCC(N)CO (calculated, gas phase, 298.15 K, ±1.8 kJ/mol):

| ion formed | atom | deprotonation enthalpy (kJ/mol) |
| --- | --- | --- |
| N#CCC(N)C[O-] | O | 1511.0 |
| N#C[CH-]C(N)CO | C | 1522.0 |
| N#CCC([NH-])CO | N | 1554.2 |
-- end --
• Vision, Goals and Implementation Strategies. Describe the vision, goal(s), and trans-disciplinary opportunities created by the center, including the unique discovery opportunities to be pursued and the trans-disciplinary impact promised. Provide the rationale for how the “whole” center is greater than the sum of its component discovery, education and translation parts, and provide a detailed implementation plan to provide confidence that the proposing team is well positioned to realize the vision and goals articulated. Describe the degree to which the center builds upon expertise and capabilities in existing centers, programs, departments, colleges/schools and partner organizations, and why the proposing team believes the center will distinguish Mason nationally and/or internationally. Describe other support opportunities created by the center’s capabilities and performance.
• Leadership and Collaboration Plan. Describe the proposing team and its strengths and capabilities. Provide details on the team’s plans to integrate and support all individuals involved in all components of the center to enable the center’s and each individual’s success. Explain how collaboration across individuals and organizational units will be supported. Explain how a culture of responsible conduct of research will be promoted within the center and how trainees will receive specific guidance and training on these important topics.
• Evaluation Plan. (about 2 pages) Provide an evaluation plan, including a milestone chart that will permit annual evaluation and assessment of the center against its projected goals. Please describe the measures and/or methods that you will use to determine whether the center is meeting is its goals or whether a change of course is needed
• Budget. (about 1 page) Describe how University funds will be allocated to help realize the vision and goals of the center.
[a table of results, not part of this text]
+++
**Bond dissociation enthalpy by substituent, computed (isolated molecules, 298.15 K, machine-learned potential, ±2 kJ/mol)**

| substituent | molecule | product | bond dissociation enthalpy (kJ/mol) |
| --- | --- | --- | --- |
| methyl | CC(=O)CC(=O)Nc1cccc(C)c1 | CC(=O)CC([NH])=O + Cc1c[c]ccc1 | 471 |
| aminomethyl | CC(=O)CC(=O)Nc1cccc(CN)c1 | CC(=O)CC([NH])=O + NCc1c[c]ccc1 | 472 |
| bromo | CC(=O)CC(=O)Nc1cccc(Br)c1 | CC(=O)CC([NH])=O + Brc1c[c]ccc1 | 472 |
| ethynyl | C#Cc1cccc(NC(=O)CC(C)=O)c1 | C#Cc1c[c]ccc1 + CC(=O)CC([NH])=O | 472 |
| formyl | CC(=O)CC(=O)Nc1cccc(C=O)c1 | CC(=O)CC([NH])=O + O=Cc1c[c]ccc1 | 474 |
| acetyl | CC(=O)CC(=O)Nc1cccc(C(C)=O)c1 | CC(=O)CC([NH])=O + CC(=O)c1c[c]ccc1 | 474 |
| methylsulfonyl | CC(=O)CC(=O)Nc1cccc(S(C)(=O)=O)c1 | CC(=O)CC([NH])=O + CS(=O)(=O)c1c[c]ccc1 | 475 |
| cyano | CC(=O)CC(=O)Nc1cccc(C#N)c1 | CC(=O)CC([NH])=O + N#Cc1c[c]ccc1 | 475 |

| substituent | molecule | product | bond dissociation enthalpy (kJ/mol) |
| --- | --- | --- | --- |
| nitro | CN(CN)C(=O)C[N+](=O)[O-] | CN([CH]N)C(=O)C[N+](=O)[O-] + [H] | 380 |
| difluoromethyl | CN(CN)C(=O)CC(F)F | CN([CH]N)C(=O)CC(F)F + [H] | 380 |
| hydroxymethyl | CN(CN)C(=O)CCO | CN([CH]N)C(=O)CCO + [H] | 382 |
| trifluoromethyl | CN(CN)C(=O)CC(F)(F)F | CN([CH]N)C(=O)CC(F)(F)F + [H] | 384 |
| aminomethyl | CN(CN)C(=O)CCN | CN([CH]N)C(=O)CCN + [H] | 388 |
| fluoro | CN(CN)C(=O)CF | CN([CH]N)C(=O)CF + [H] | 389 |
| methoxy | COCC(=O)N(C)CN | COCC(=O)N(C)[CH]N + [H] | 389 |
| ethynyl | C#CCC(=O)N(C)CN | C#CCC(=O)N(C)[CH]N + [H] | 390 |

* * *

## Enthalpies of isomers (computed, gas phase, 298.15 K)

### C11H21N (±2 kJ/mol)

| isomer | ΔH relative to the lowest isomer listed (kJ/mol) |
| --- | --- |
| CN[C@H]1CC[C@@H]2CCCC[C@H]2C1 | 0 |
| C1CC[C@H]2CCNCCC[C@H]2C1 | 49 |

### C14H17NO2 (±1.1 kJ/mol)

| isomer | ΔH relative to the lowest isomer listed (kJ/mol) |
| --- | --- |
| O=C(CCc1ccccc1)O/N=C\C1CCC1 | 0 |
| O=C(CCc1ccccc1)O/N=C/C1CCC1 | 1 |

### C8H12O3 (±0.9 kJ/mol)

| isomer | ΔH relative to the lowest isomer listed (kJ/mol) |
| --- | --- |
| C=C[C@H](OC)OC/C=C/C=O | 0 |
| C=C[C@H](OC)OC/C=C\C=O | 9 |

### C10H10O2 (±0.9 kJ/mol)

| isomer | ΔH relative to the lowest isomer listed (kJ/mol) |
| --- | --- |
| CC(=O)/C=C/Oc1ccccc1 | 0 |
| CC(=O)/C=C\Oc1ccccc1 | 6 |
+++
• References Cited. (1-2 pages)
In addition, (i.e., outside the 16-page limit), proposing teams may also provide:
• Letters of Support from internal and external stakeholders (6-page limit).
• Biographical Sketches (1/2-page limit per person, 5-page limit per proposal).
Proposals that exceed the page limits defined above (i.e., the limits of: 16 pages for the proposal; 6 pages for letters of support; and 5 pages for biographical sketches) will be returned without review. No additional material or attachments may be submitted with the proposal.
Review Process and Criteria
A two-stage review process will be used, to include an anonymous review process by an external panel of experts who will down-select to a short-list of the most promising proposals. The short-list projects will be reviewed in a review process that includes a presentation format.
Reviewers will use the following criteria to evaluate proposals received. Please note that the review criteria follow the proposal format. Be sure to give the criteria full consideration when preparing your proposals.
Vision, Goals and Implementation Strategies. Comment upon the degree to which the center team proposes a compelling long-term trans-disciplinary vision that has potential to be realized in a 5- to 10-year timeframe and that will distinguish Mason’s discovery portfolio, both nationally and/or internationally. Describe the degree to which the goals described position the team to realize its long-term vision. Describe why the proposing team, and partners where appropriate, has/have, or don’t, the necessary expertise and access to infrastructure to realize their vision and goals. Comment on the degree to which the implementation strategies described provide confidence that the proposing team will realize its vision and goals. Comment on whether the proposal makes a strong case that the whole center is greater than the sum of its discovery, education and translation parts? Do the additional support mechanisms described give confidence that the center proposed will be able to fulfill its full promise? Centers should endeavor to create distinctive trans-disciplinary partnerships that transcend conventional disciplinary boundaries (e.g., fine arts, sciences and engineering; humanities, conflict resolution and health policy).
Leadership and Collaboration Plan. Comment upon the leadership and collaboration plan provided and your confidence that the proposing team can effectively deliver their program of activities. Provide an analysis of the value-added created by the participating individuals and entities and the commitment intimated in the letters of support provided.
Evaluation Plan and Budget. Comment upon the degree to which the evaluation plan provided will help guide the investments and activities of the proposed center, and how the plan might be modified to better effect strong center outcomes. Describe how the budget proposed positions the proposing team to realize their goals and/or suggest modified approaches.
Please direct questions to, to Aurali Dade at 703-993-5381, or to Rebekah Hersch at 703-993-5940.
February 2019 UPDATE: We received 12 Transdisciplinary Center for Advance Study applications which included 176 faculty across the 12 applications. Initial reviews of the applications took place March 1, 2019.
Six teams were selected as finalist. The finalists’ oral presentations will be conducted 9:00 am – 4:15 pm on March 28, 2019 in Johnson Center (JC), Room 239A. The schedule for the presentations can be found
2019 Finalist Presentation Schedule
2017-2018 Competition Winner Announcement
We are delighted to announce the winners of 2018 Mason’s Center for Advanced Study competition. These centers promise to distinguish Mason discovery, both nationally and internationally, and inform and enrich Mason education and translation programs for the foreseeable future. Motivated by compelling long-term visions, they build upon the creative insights and complementary expertise of multidisciplinary faculty teams and their external partners. Each center will receive support for five years, which will be renewable for an additional five years, contingent upon satisfactory annual performance reviews.
The two centers identified below were selected following a multi-stage review process. Indicating our community’s interest in forming multidisciplinary teams to address compelling transdisciplinary research problems and opportunities, we received twenty-six center proposals. Following an initial review step, a group of seven finalists progressed to the final stage of the review process from which the two proposals described below were recommended for support.
• Center for Adaptive Systems for Brain-Body Interactions (CASBBI) – led by Drs. Siddhartha Sikdar, Jim Thompson and Lynn Gerber, this Center seeks to improve function and quality of life for individuals with physical and mental disability through transdisciplinary research on the mechanisms and modulation of complex adaptive systems underlying human movement and behavior. A core team of fourteen Mason faculty from four colleges/schools, their students, and their external partners, plus other collaborators who may join the Center over time, will accelerate the development of improved clinical interventions through the transdisciplinary systems-level study of physical and mental disability. Effective therapeutic management of these conditions requires convergence research involving the integration of knowledge across disciplines to uncover underlying neurobiological mechanisms, to modulate them through novel technological approaches, and develop measurement tools sensitive to changes resulting from the interventions.
• Quantum Materials Center (QMC) – led by Drs. Patrick Vora, Qiliang Li and James Glasbrenner, this Center will explore, discover and develop materials necessary to create innovative computing technologies. In collaboration with their external partners, the core team of eight Mason faculty from four departments, their students and their external partners, plus other collaborators who may join the Center over time, will establish a transdisciplinary approach to the discovery and development of quantum materials. This approach will utilize a computational materials discovery framework to search for quantum materials using machine learning and global optimization techniques, synthesize the predicted materials and explore their properties, and incorporate the materials into novel logic devices suitable for Beyond Moore computing.
We are grateful to all the talented and creative faculty teams who submitted proposals to the competition, and hope that those that were not selected this time might consider revamping or fine-tuning their proposals in preparation for next year’s competition or for other funding opportunities. Finally, we hope that the ideas and insights surfaced in preparing for the competition will lead to promising discovery outcomes regardless of the results of this competition.